Students worthy of honors

Oct. 18, 2012 PLYMOUTH EAGLE. The Plymouth-Canton Educational Park Marching Band has won yet another championship. The band students have won so many awards that many in the community have become somewhat jaded to the importance of their accomplishments. This is a big deal. Every one of these competitions,
OPINION- Just before election, Plymouth board meeting cancelled.

'''
Bond lengths and angles of O=[N+]([O-])c1ccc(-c2ccc(CO)cc2)cc1 (computed, isolated molecules, atoms numbered as in the SMILES, hydrogens last)

bond	length (Å)
O1=N2	1.222
N2-O3	1.222
N2-C4	1.467
C4:C5	1.386
C5:C6	1.387
C6:C7	1.399
C7-C8	1.477
C8:C9	1.398
C9:C10	1.387
C10:C11	1.395
C11-C12	1.507
C12-O13	1.417
C11:C14	1.392
C14:C15	1.390
C7:C16	1.399
C16:C17	1.387
C17:C4	1.386
C15:C8	1.396
C5-H18	1.078
C6-H19	1.081
C9-H20	1.082
C10-H21	1.081
C12-H22	1.090
C12-H23	1.093
O13-H24	0.959
C14-H25	1.083
C15-H26	1.082
C16-H27	1.081
C17-H28	1.078

angle	value (degrees)
O1-N2-O3	124.8
O1-N2-C4	117.6
O3-N2-C4	117.6
N2-C4-C5	118.9
N2-C4-C17	118.9
C5-C4-C17	122.1
C4-C5-C6	118.5
C5-C6-C7	121.0
C6-C7-C8	120.6
C6-C7-C16	118.7
C8-C7-C16	120.7
C7-C8-C9	120.7
C7-C8-C15	120.8
C9-C8-C15	118.5
'''
Back to the text.

October 23, 2012 PLYMOUTH VOICE. The Plymouth Township Board of Trustees meeting scheduled for Tuesday, Oct. 23, was cancelled late Friday and a notice posted on the Town Hall bulletin board. Township Clerk Joe Bridgman said, “There were no action items for discussion; at least none submitted to me.”
Detroit News-Vote NO on Prop. 3

October 23, 2012 PLYMOUTH VOICE. Setting energy policy in the Constitution could cut off Michigan from new technologies From The Detroit News DETROIT NEWS EDITORIAL September 26 2012 One hundred years ago, when coal was the fuel of choice for heating homes and powering America’s cities, no one
“Put me back protecting our streets, not in debt to Canada”

WATCH VIDEO- October 20, 2012 PLYMOUTH VOICE. “We’re hurting in the area of public safety. Our numbers are constantly falling with police and firefighter layoffs.” Dan Schewe, Brownstown, MI “Citizens should have the right to decide if the State should undertake major international bridges or tunnel projects for motor
Community Bulletin Board

October 19, 2012 PLYMOUTH VOICE. PUBLIC SERVICE NOTICES -CITY OF PLYMOUTH Leaf Pick Up Bulk leaf pick up next week (Week of October 22) in Area C. Area C is all streets South of Ann Arbor Tr., West of S. Main St., North of Ann Arbor Rd. Road
OPINION- Is Plymouth Township Supervisor distorting his military service?

October 19, 2012 PLYMOUTH VOICE. Is Plymouth Township Supervisor distorting his military service? By: Brian Bentley “I suggest that when you renew your tabs in December, you request a license plate more accurately reflective of your service to our country.”…Brian Bentley to Richard Reaume. I walked
Plymouth cop kills suspect in confrontation

WATCH VIDEO – WJBK FOX 2 – DETROIT By Maurielle Lue FOX 2 News Reporter OCT. 20, 2012 READ UPDATED STORY Police shooting under investigation THE EAGLE – w w w . a s s o c i a t e d n e w s p
As election nears Supervisor reveals plan

October 12, 2012 PLYMOUTH VOICE. “We don’t have the money to hire more people, Besides, [he said], Supervisor Richard Reaume is in charge of day-to-day township operations.” Ron Edwards, Plymouth Township Treasurer. Plymouth Observer, Oct. 14, 2012 As the race for Township Supervisor tightens before the Nov. 6
Township officials receive donation from Bosch.

October 10, 2012 PLYMOUTH VOICE. Robert Bosch Corp. executives presented the Plymouth Township Trustees a check for $30,000 at the regular board meeting Tuesday to help fund the construction of a $350,000 warming pavilion inside Township Park. At the July 17 meeting of the board members, trustees voted 5-1
Supevisor remains silent about cop jobs; resident upset

What follows is simulation data that someone left in the page.
~~~
**Calculated conformers (gas phase, atoms numbered as in the SMILES, hydrogens last, ±0.004 eV)**

**CC(=O)O/C=C\N=[N+]=[N-]**

conformer: shape, energy above the lowest (eV)
- 1: C1-C2-O4-C5 180°; C2-O4-C5-C6 -178°; C5-C6-N7-N8 -1°, 0.000
- 2: C1-C2-O4-C5 179°; C2-O4-C5-C6 178°; C5-C6-N7-N8 180°, 0.015

**C[Si](C)(C)[C@H](Br)CC[C@H]1CO1**

- 1: C1-Si2-C5-Br6 64°; Si2-C5-C7-C8 -174°; C5-C7-C8-C9 177°; C7-C8-C9-C10 -140°, 0.000
- 2: C1-Si2-C5-Br6 66°; Si2-C5-C7-C8 -171°; C5-C7-C8-C9 69°; C7-C8-C9-C10 -146°, 0.011
- 3: C1-Si2-C5-Br6 -176°; Si2-C5-C7-C8 -173°; C5-C7-C8-C9 180°; C7-C8-C9-C10 96°, 0.037
- 4: C1-Si2-C5-Br6 171°; Si2-C5-C7-C8 57°; C5-C7-C8-C9 176°; C7-C8-C9-C10 -143°, 0.066
- 5: C1-Si2-C5-Br6 171°; Si2-C5-C7-C8 55°; C5-C7-C8-C9 174°; C7-C8-C9-C10 91°, 0.068

**C[Si](C)(C)[C@H](Br)CC[C@@H]1CO1**

- 1: C1-Si2-C5-Br6 66°; Si2-C5-C7-C8 -175°; C5-C7-C8-C9 60°; C7-C8-C9-C10 -98°, 0.000
- 2: C1-Si2-C5-Br6 -58°; Si2-C5-C7-C8 -174°; C5-C7-C8-C9 179°; C7-C8-C9-C10 141°, 0.008
- 3: C1-Si2-C5-Br6 171°; Si2-C5-C7-C8 58°; C5-C7-C8-C9 180°; C7-C8-C9-C10 143°, 0.021
- 4: C1-Si2-C5-Br6 -57°; Si2-C5-C7-C8 -172°; C5-C7-C8-C9 -178°; C7-C8-C9-C10 -92°, 0.028
- 5: C1-Si2-C5-Br6 61°; Si2-C5-C7-C8 -74°; C5-C7-C8-C9 -61°; C7-C8-C9-C10 151°, 0.030

**C#C[C@H](C=C)OC/C=C\C(C)=O**

- 1: C2-C3-C4-C5 5°; C2-C3-O6-C7 -67°; C3-O6-C7-C8 -179°; O6-C7-C8-C9 179°; C8-C9-C10-C11 180°, 0.000
- 2: C2-C3-C4-C5 1°; C2-C3-O6-C7 62°; C3-O6-C7-C8 -179°; O6-C7-C8-C9 -179°; C8-C9-C10-C11 179°, 0.009
- 3: C2-C3-C4-C5 -126°; C2-C3-O6-C7 -67°; C3-O6-C7-C8 -180°; O6-C7-C8-C9 177°; C8-C9-C10-C11 -179°, 0.013

**O=S(=O)(c1cc[nH]n1)[C@H]1OCSC[C@H]1Oc1ccccc1Cl**

- 1: O1-S2-C4-C5 -123°; O1-S2-C9-O10 39°; C13-C14-O15-C16 -154°; C14-O15-C16-C17 -8°; S2 on C9 axial; O15 on C14 equatorial, 0.000
- 2: O1-S2-C4-C5 1°; O1-S2-C9-O10 -70°; C13-C14-O15-C16 -148°; C14-O15-C16-C17 -110°; S2 on C9 axial; O15 on C14 equatorial, 0.070
- 3: O1-S2-C4-C5 -163°; O1-S2-C9-O10 -173°; C13-C14-O15-C16 -76°; C14-O15-C16-C17 -12°; S2 on C9 equatorial; O15 on C14 axial, 0.084
- 4: O1-S2-C4-C5 -125°; O1-S2-C9-O10 37°; C13-C14-O15-C16 -86°; C14-O15-C16-C17 102°; S2 on C9 axial; O15 on C14 equatorial, 0.096
- 5: O1-S2-C4-C5 -152°; O1-S2-C9-O10 -73°; C13-C14-O15-C16 -164°; C14-O15-C16-C17 12°; S2 on C9 axial; O15 on C14 equatorial, 0.112

**O=S(=O)(c1cc[nH]n1)[C@H]1OCSC[C@@H]1Oc1ccccc1Cl**

- 1: O1-S2-C4-C5 -2°; O1-S2-C9-O10 -59°; C13-C14-O15-C16 66°; C14-O15-C16-C17 -106°, 0.000
- 2: O1-S2-C4-C5 -151°; O1-S2-C9-O10 -68°; C13-C14-O15-C16 67°; C14-O15-C16-C17 -105°; S2 on C9 axial; O15 on C14 axial, 0.014
- 3: O1-S2-C4-C5 -153°; O1-S2-C9-O10 -66°; C13-C14-O15-C16 165°; C14-O15-C16-C17 107°; S2 on C9 axial; O15 on C14 axial, 0.018
- 4: O1-S2-C4-C5 -1°; O1-S2-C9-O10 -60°; C13-C14-O15-C16 167°; C14-O15-C16-C17 -60°, 0.028
- 5: O1-S2-C4-C5 138°; O1-S2-C9-O10 152°; C13-C14-O15-C16 87°; C14-O15-C16-C17 66°; S2 on C9 equatorial; O15 on C14 equatorial, 0.044

-----

Calculated conformers (isolated molecules, atoms numbered as in the SMILES, hydrogens last, from a machine-learned potential, ±0.4 kJ/mol)

**C=C[C@@H](O/C=C\[SiH3])c1ccco1**

conformer: shape, ΔE (kJ/mol)
- 1: C1-C2-C3-O4 -4°; C2-C3-O4-C5 -164°; C3-O4-C5-C6 -170°; C2-C3-C8-C9 -28°, 0.00
- 2: C1-C2-C3-O4 1°; C2-C3-O4-C5 76°; C3-O4-C5-C6 -167°; C2-C3-C8-C9 -16°, 1.43
- 3: C1-C2-C3-O4 124°; C2-C3-O4-C5 -69°; C3-O4-C5-C6 180°; C2-C3-C8-C9 -116°, 2.37
- 4: C1-C2-C3-O4 121°; C2-C3-O4-C5 -69°; C3-O4-C5-C6 -175°; C2-C3-C8-C9 130°, 3.54
~~~
(end of the data)

October 4, 2012 PLYMOUTH EAGLE. Township safety plan questioned To the editor; At the Sept. 25 Plymouth Township Board of Trustees’ meeting, I asked our township supervisor an important question regarding his plan to implement a public service model that has police officers serving as firefighters. The plan